2021 Santa’s Workshop: Simplicity 8035 Ornaments
Can’t believe December is already here. Santa’s Workshop is open! Time for holiday sewing!
Combing through my pattern hoard I came across Simplicity 8035: various ornaments with options for stuffed animals- star, gingerbread man and yeti. They all look so smiley and cute; I couldn’t resist sewing them.

They are made of felt, embroidery thread and stuffing. That’s it! Pretty budget friendly. This pattern had me scratching my head a few times though.
I started with the Star. The pattern is 2 pieces- front and back. But the front looks just like the back! Why did they print the same thing? Also I noticed the deer leg pattern is the same thing over and over. They could have just drawn one leg and wrote “x8” I don’t get it.
2 piece pattern One eye in…oh you’re cute already! Outline stitched smile
The instructions included really helpful diagrams of how to blanket stitch and outline stitch the smile- this was really helpful! The instructions want you to blanket stitch wrong sides together then turn inside out and stuff. The first one I made I followed the directions exactly. For the rest I ignored these directions and kept the blanket stitch on the outside. Why hide all that beautiful blanket stitching?! I think it gives it more of a crafty homemade feel.
This was awesome. Backside eyes Such lovely blanket stitching!!
My experience cutting the yeti was comical. I had always thought my first time sewing fur would be for a glamourous fur jacket. NOPE! It’s for this yeti ornament, lol. The fur got everywhere! *Tip- I used a lint roller to pick up all that mess.
Mr. Yeti you make a big mess. But you’re cute so I’ll let it slide.
Look at the tissue pattern for the teeth. So small! I winged this and cut shapes for the teeth. Oddly enough, this ornament was the only one that used machine sewing. The arms and legs aren’t very pronounced on this pattern so he ended up looking like a blob.
#15- The teeth are the same size as the head of this needle. Mr. Yeti you look crazy! lol
(numbers from a calculation from elsewhere)
+++
# Electron affinities of radicals, calculated (gas phase, 298.15 K, ±2 kJ/mol)

{"radical": "[CH2]C(=O)Oc1ccc(OP(=O)(OC)OC)o1", "anion": "[CH2-]C(=O)Oc1ccc(OP(=O)(OC)OC)o1", "electron_affinity_kj_per_mol": 231}
{"radical": "[CH2]C(=O)NCOC(=O)CN", "anion": "[CH2-]C(=O)NCOC(=O)CN", "electron_affinity_kj_per_mol": 197}
{"radical": "CC(=O)[N]COC(=O)CN", "anion": "CC(=O)[N-]COC(=O)CN", "electron_affinity_kj_per_mol": 306}
{"radical": "CC(=O)NCOC(=O)[CH]N", "anion": "CC(=O)NCOC(=O)[CH-]N", "electron_affinity_kj_per_mol": 138}
{"radical": "Cc1ccc([O])c(C)c1", "anion": "Cc1ccc([O-])c(C)c1", "electron_affinity_kj_per_mol": 201}
{"radical": "CC#C[C]1CCC(c2ccc(Cl)cc2)C1=O", "anion": "CC#C[C-]1CCC(c2ccc(Cl)cc2)C1=O", "electron_affinity_kj_per_mol": 206}
{"radical": "CC#CC1CC[C](c2ccc(Cl)cc2)C1=O", "anion": "CC#CC1CC[C-](c2ccc(Cl)cc2)C1=O", "electron_affinity_kj_per_mol": 223}
{"radical": "[O]C(=O)CC1CC1C=CS", "anion": "O=C([O-])CC1CC1C=CS", "electron_affinity_kj_per_mol": 374}
{"radical": "O=C(O)[CH]C1CC1C=CS", "anion": "O=C(O)[CH-]C1CC1C=CS", "electron_affinity_kj_per_mol": 177}
{"radical": "O=C(O)CC1CC1C=C[S]", "anion": "O=C(O)CC1CC1C=C[S-]", "electron_affinity_kj_per_mol": 267}
{"radical": "CCCSC(=O)[CH]c1ccccc1", "anion": "CCCSC(=O)[CH-]c1ccccc1", "electron_affinity_kj_per_mol": 219}
{"radical": "[O]c1ccc(F)nn1", "anion": "[O-]c1ccc(F)nn1", "electron_affinity_kj_per_mol": 311}
{"radical": "O=C[CH]C(=O)OCS", "anion": "O=C[CH-]C(=O)OCS", "electron_affinity_kj_per_mol": 296}
{"radical": "O=CCC(=O)OC[S]", "anion": "O=CCC(=O)OC[S-]", "electron_affinity_kj_per_mol": 270}
{"radical": "[CH2]S(=O)c1nccc(-c2ccc([N+](=O)[O-])cc2)n1", "anion": "[CH2-]S(=O)c1nccc(-c2ccc([N+](=O)[O-])cc2)n1", "electron_affinity_kj_per_mol": 216}
+++
Now let’s talk about the deer. Eight small and narrow leg pieces-front and back. It was really hard to stuff all those. I used the end of a pencil to get all the stuffing in…which by the way is a miniscule amount! The instructions want you to glue the head to the body and legs to the body. The glue was unstable so I ended up blanket stitching everything together. They totally could have made the legs + body one pattern instead of 10.
Leg pattern. Same thing x8 Lots of pieces! So narrow!! Sad looking deer
(numbers from a calculation from elsewhere)
<<<
**Vibrations, calculated (isolated molecules, harmonic)**

O=C(O)[C@H]1COC[C@]2(COc3cccnc3)SCC[C@H]12, C14H17NO4S

Frequencies (harmonic, cm-1): 24, 28, 38, 40, 82, 98, 128, 143, 174, 194, 216, 233, 239, 295, 311, 339, 376, 394, 419, 458, 480, 501, 509, 519, 575, 604, 612, 625, 646, 677, 704, 712, 720, 750, 817, 834, 853, 883, 900, 906, 946, 950, 959, 993, 995, 999, 1006, 1033, 1045, 1053, 1069, 1086, 1098, 1121, 1127, 1144, 1165, 1174, 1191, 1201, 1220, 1227, 1261, 1265, 1271, 1294, 1297, 1299, 1317, 1328, 1349, 1355, 1369, 1372, 1390, 1402, 1420, 1434, 1460, 1494, 1499, 1508, 1512, 1518, 1526, 1622, 1639, 1810, 2983, 3010, 3018, 3058, 3068, 3074, 3079, 3086, 3098, 3104, 3122, 3129, 3181, 3195, 3198, 3211, 3766
Zero-point energy: 189.1 kcal/mol
Entropy at 298.15 K (vibrations below 60 cm^-1 counted as 60): 566.5 J/(mol K)
Rotational constants (GHz): 0.541, 0.177, 0.160

O=C(O)[C@H]1COC[C@@]2(COc3cccnc3)SCC[C@H]12, C14H17NO4S

Frequencies (harmonic, cm-1): 24, 31, 37, 49, 84, 106, 119, 145, 154, 197, 212, 236, 262, 289, 317, 338, 372, 409, 418, 442, 451, 499, 514, 520, 560, 595, 610, 620, 631, 671, 696, 719, 751, 767, 817, 838, 848, 880, 903, 932, 945, 948, 962, 980, 990, 994, 1018, 1033, 1046, 1055, 1077, 1089, 1093, 1119, 1127, 1149, 1155, 1176, 1196, 1211, 1220, 1235, 1256, 1265, 1274, 1293, 1302, 1307, 1317, 1327, 1340, 1363, 1369, 1379, 1398, 1406, 1423, 1446, 1460, 1496, 1500, 1503, 1509, 1513, 1525, 1622, 1639, 1810, 2988, 3010, 3019, 3027, 3059, 3074, 3080, 3088, 3114, 3123, 3136, 3140, 3180, 3195, 3199, 3212, 3762
Zero-point energy: 189.2 kcal/mol
Entropy at 298.15 K (vibrations below 60 cm^-1 counted as 60): 566.8 J/(mol K)
Rotational constants (GHz): 0.550, 0.176, 0.159

O=C(O)[C@H]1COC[C@@]2(COc3cccnc3)SCC[C@@H]12, C14H17NO4S

Frequencies (harmonic, cm-1): 20, 34, 39, 56, 72, 111, 124, 139, 156, 199, 228, 237, 245, 277, 313, 358, 381, 404, 422, 447, 481, 492, 512, 515, 546, 557, 614, 626, 647, 666, 702, 719, 751, 768, 806, 821, 847, 862, 917, 924, 940, 957, 964, 983, 989, 995, 1008, 1032, 1034, 1061, 1075, 1096, 1104, 1121, 1138, 1144, 1152, 1188, 1193, 1210, 1222, 1227, 1257, 1262, 1286, 1287, 1310, 1313, 1321, 1328, 1351, 1355, 1361, 1378, 1394, 1404, 1416, 1435, 1468, 1487, 1498, 1505, 1508, 1513, 1521, 1626, 1636, 1810, 3004, 3024, 3025, 3049, 3053, 3054, 3069, 3083, 3098, 3104, 3129, 3133, 3175, 3184, 3203, 3219, 3766
Zero-point energy: 189.1 kcal/mol
Entropy at 298.15 K (vibrations below 60 cm^-1 counted as 60): 567.3 J/(mol K)
Rotational constants (GHz): 0.477, 0.192, 0.175

NC(=O)c1ccccc1[N+](=O)[O-], C7H6N2O3

Frequencies (harmonic, cm-1): 38, 53, 108, 166, 226, 252, 318, 374, 403, 405, 433, 511, 591, 618, 618, 674, 724, 742, 771, 793, 800, 867, 898, 983, 1014, 1061, 1096, 1121, 1165, 1168, 1182, 1292, 1326, 1392, 1414, 1479, 1520, 1582, 1621, 1641, 1654, 1752, 3198, 3209, 3218, 3224, 3579, 3718
Zero-point energy: 81.5 kcal/mol
Entropy at 298.15 K (vibrations below 60 cm^-1 counted as 60): 416.7 J/(mol K)
Rotational constants (GHz): 1.141, 1.070, 0.607

CC(C)CSCc1ccccc1, C11H16S
>>>
I purchased this green/red striped velvet ribbon and put it around his neck. I got a real kick out of the final product. It looks like Gucci, lol. And this deer was just begging to be Rudolph so I added some red beads to his nose. He took forever to make but boy is he cute! I also added a red ribbon and my label for the holder.
Gucci Rudolph. Stylin.
I felt pretty wiped out after making that 10,000 piece Rudolph ornament (exaggeration obvi, lol) and saw that the snowman, gingerbread man and penguin all used the same techniques. I had every intention of making all the ornaments on the envelope but the idea of using all those small pieces again seemed exhausting. I scrapped the plan.

I like the idea of felt ornaments but this pattern isn’t for me. It was just so different than I expected. A lot of hand sewing and lots of instructions to glue, Glue, GLUE!
I rated it as 2/5 on Pattern review. Simplicity Stuffed Animals and Ornaments 8035 pattern review by RosieSews2
Not all is lost though, the ornaments make me smile and I feel like a blanket stitch master! I was feeling crafty so I made this one for kicks using a ramakin from my kitchen drawer. Utilized my new stitching skills too.
Blanket + Outline stitched
The piece is interrupted here by simulation data:
=====
Conformers of C#CC[C@H](CC(C)=O)C(=O)O (computed, isolated molecules, atoms numbered as in the SMILES, hydrogens last, ±0.1 kcal/mol)

conformer: shape | energy above the lowest (kcal/mol)
1: C2-C3-C4-C5 -62°; C3-C4-C5-C6 176°; C4-C5-C6-C7 170°; C3-C4-C9-O10 100°; C4-C9-O11-H21 179° | 0.00
2: C2-C3-C4-C5 62°; C3-C4-C5-C6 170°; C4-C5-C6-C7 151°; C3-C4-C9-O10 123°; C4-C9-O11-H21 180° | 0.06
3: C2-C3-C4-C5 -59°; C3-C4-C5-C6 -69°; C4-C5-C6-C7 176°; C3-C4-C9-O10 -19°; C4-C9-O11-H21 178° | 0.25
4: C2-C3-C4-C5 54°; C3-C4-C5-C6 68°; C4-C5-C6-C7 -168°; C3-C4-C9-O10 -15°; C4-C9-O11-H21 177° | 1.03
5: C2-C3-C4-C5 60°; C3-C4-C5-C6 170°; C4-C5-C6-C7 162°; C3-C4-C9-O10 -59°; C4-C9-O11-H21 180° | 1.52


Enthalpies of homolysis (computed, isolated molecules, 298.15 K, ±0.5 kcal/mol)

CSC1CCN(S)C(=O)C1:

| bond | radicals formed | enthalpy of homolysis (kcal/mol) |
| --- | --- | --- |
| C-S | [CH3] + O=C1CC([S])CCN1S | 74.5 |
| C-S | C[S] + O=C1C[CH]CCN1S | 72.1 |
| N-S | CSC1CC[N]C(=O)C1 + [SH] | 68.9 |
| C-H | [CH2]SC1CCN(S)C(=O)C1 + [H] | 93.7 |
| C-H | CS[C]1CCN(S)C(=O)C1 + [H] | 92.2 |
| C-H | CSC1[CH]CN(S)C(=O)C1 + [H] | 99.0 |
| C-H | CSC1C[CH]N(S)C(=O)C1 + [H] | 92.0 |
| S-H | CSC1CCN([S])C(=O)C1 + [H] | 75.9 |
| C-H | CSC1[CH]C(=O)N(S)CC1 + [H] | 92.8 |

CC(=O)OCC(=O)c1cccc([N+](=O)[O-])c1:

| bond | radicals formed | enthalpy of homolysis (kcal/mol) |
| --- | --- | --- |
| C-C | [CH3] + O=[C]OCC(=O)c1cccc([N+](=O)[O-])c1 | 96.6 |
| C-O | C[C]=O + [O]CC(=O)c1cccc([N+](=O)[O-])c1 | 101.0 |
| C-O | CC([O])=O + [CH2]C(=O)c1cccc([N+](=O)[O-])c1 | 80.9 |
| C-C | [CH2]OC(C)=O + O=[C]c1cccc([N+](=O)[O-])c1 | 82.8 |
| C-C | CC(=O)OC[C]=O + O=[N+]([O-])c1c[c]ccc1 | 98.2 |
| C-H | [CH2]C(=O)OCC(=O)c1cccc([N+](=O)[O-])c1 + [H] | 98.8 |
| C-H | CC(=O)O[CH]C(=O)c1cccc([N+](=O)[O-])c1 + [H] | 90.1 |
| C-H | CC(=O)OCC(=O)c1[c]ccc([N+](=O)[O-])c1 + [H] | 113.0 |
| C-H | CC(=O)OCC(=O)c1c[c]cc([N+](=O)[O-])c1 + [H] | 113.7 |
| C-H | CC(=O)OCC(=O)c1cc[c]c([N+](=O)[O-])c1 + [H] | 115.8 |
| C-H | CC(=O)OCC(=O)c1[c]c([N+](=O)[O-])ccc1 + [H] | 114.4 |
| C-N | CC(=O)OCC(=O)c1c[c]ccc1 + O=[N+][O-] | 72.7 |

O=Cc1ccccc1C=O:

| bond | radicals formed | enthalpy of homolysis (kcal/mol) |
| --- | --- | --- |
| C-C | [CH]=O + O=Cc1[c]cccc1 | 95.4 |
| C-H | O=[C]c1ccccc1C=O + [H] | 89.2 |
| C-H | O=Cc1[c]cccc1C=O + [H] | 113.4 |
| C-H | O=Cc1c[c]ccc1C=O + [H] | 112.9 |

C#Cc1c[nH]c(C(C)C)n1:

| bond | radicals formed | enthalpy of homolysis (kcal/mol) |
| --- | --- | --- |
| C-C | [C]#C + CC(C)c1n[c]c[nH]1 | 144.3 |
| C-C | C#Cc1c[nH][c]n1 + C[CH]C | 108.1 |
| C-C | C#Cc1c[nH]c([CH]C)n1 + [CH3] | 76.5 |
| C-H | [C]#Cc1c[nH]c(C(C)C)n1 + [H] | 127.6 |
| C-H | C#Cc1[c][nH]c(C(C)C)n1 + [H] | 121.0 |
| N-H | C#CC1=C[N]C(C(C)C)=N1 + [H] | 90.9 |
| C-H | C#Cc1c[nH]c([C](C)C)n1 + [H] | 85.4 |
| C-H | C#Cc1c[nH]c(C([CH2])C)n1 + [H] | 101.5 |


## Electron affinities of radicals, computed (isolated molecules, 298.15 K, machine-learned potential, ±2 kJ/mol)

radical	anion	electron affinity (kJ/mol)
COCC(=O)CC[NH]	COCC(=O)CC[NH-]	128.2
CO[CH]C(=O)CC(C)C	CO[CH-]C(=O)CC(C)C	146.7
CO[CH]C(=O)CCN	CO[CH-]C(=O)CCN	148.6
CO[CH]C(=O)CC(F)(F)F	CO[CH-]C(=O)CC(F)(F)F	179.2
COCC(=O)[CH]C(C)C	COCC(=O)[CH-]C(C)C	180.2
COCC(=O)[CH]CN	COCC(=O)[CH-]CN	193.2
CO[CH]C(=O)C[N+](=O)[O-]	CO[CH-]C(=O)C[N+](=O)[O-]	203.9
CO[CH]C(=O)CS(C)(=O)=O	CO[CH-]C(=O)CS(C)(=O)=O	206.3
[CH2]S(=O)(=O)CC(=O)COC	[CH2-]S(=O)(=O)CC(=O)COC	246.3
COCC(=O)[CH]C(F)(F)F	COCC(=O)[CH-]C(F)(F)F	274.7
=====
Back to the piece.
I’m thinking I could use some simple cookie cutter shapes for more ornaments or just find another pattern. I already found an option and will try that next!